=====
Conformers, calculated (gas phase, atoms numbered as in the SMILES, hydrogens last, ±0.1 kcal/mol)

NC(=O)C[C@H](N)[C@H]1CO1

conformer: shape | relative energy (kcal/mol)
1: H10-N1-C2-O3 -162°; N1-C2-C4-C5 -58°; C2-C4-C5-N6 68°; C4-C5-N6-H15 75°; C4-C5-C7-C8 95°; hydrogen bond N1-H···N6 2.11 Å | 0.00
2: H10-N1-C2-O3 -180°; N1-C2-C4-C5 35°; C2-C4-C5-N6 -71°; C4-C5-N6-H15 -175°; C4-C5-C7-C8 95°; hydrogen bond N1-H···N6 2.07 Å | 0.18
3: H10-N1-C2-O3 7°; N1-C2-C4-C5 175°; C2-C4-C5-N6 -65°; C4-C5-N6-H15 71°; C4-C5-C7-C8 91° | 0.62
4: H10-N1-C2-O3 178°; N1-C2-C4-C5 -178°; C2-C4-C5-N6 -66°; C4-C5-N6-H15 -178°; C4-C5-C7-C8 -141°; hydrogen bond N6-H···O3 2.25 Å | 0.82
5: H10-N1-C2-O3 -173°; N1-C2-C4-C5 29°; C2-C4-C5-N6 -69°; C4-C5-N6-H15 -179°; C4-C5-C7-C8 -143°; hydrogen bond N1-H···N6 2.07 Å | 1.17

NC(=O)C[C@H](N)[C@@H]1CO1

1: H10-N1-C2-O3 0°; N1-C2-C4-C5 36°; C2-C4-C5-N6 -70°; C4-C5-N6-H15 -63°; C4-C5-C7-C8 -101°; hydrogen bond N1-H···N6 2.06 Å | 0.00
2: H10-N1-C2-O3 -6°; N1-C2-C4-C5 -48°; C2-C4-C5-N6 68°; C4-C5-N6-H15 68°; C4-C5-C7-C8 -98°; hydrogen bond N1-H···N6 2.07 Å | 0.24
3: H10-N1-C2-O3 3°; N1-C2-C4-C5 46°; C2-C4-C5-N6 -71°; C4-C5-N6-H15 -75°; C4-C5-C7-C8 148°; hydrogen bond N1-H···N6 2.07 Å | 0.40
4: H10-N1-C2-O3 -5°; N1-C2-C4-C5 165°; C2-C4-C5-N6 -61°; C4-C5-N6-H15 60°; C4-C5-C7-C8 149° | 1.07
5: H10-N1-C2-O3 172°; N1-C2-C4-C5 175°; C2-C4-C5-N6 -65°; C4-C5-N6-H15 -174°; C4-C5-C7-C8 -97° | 1.11

NC(=O)CC(N)N

1: H8-N1-C2-O3 173°; N1-C2-C4-C5 47°; C2-C4-C5-N6 -72°; C4-C5-N6-H13 171°; C4-C5-N7-H15 -56°; hydrogen bond N1-H···N6 2.08 Å | 0.00
2: H8-N1-C2-O3 3°; N1-C2-C4-C5 47°; C2-C4-C5-N6 -72°; C4-C5-N6-H13 -67°; C4-C5-N7-H15 -54°; hydrogen bond N1-H···N6 2.08 Å | 0.08
3: H8-N1-C2-O3 -175°; N1-C2-C4-C5 -178°; C2-C4-C5-N6 64°; C4-C5-N6-H13 173°; C4-C5-N7-H15 -174°; hydrogen bond N6-H···O3 2.30 Å; hydrogen bond N7-H···O3 2.29 Å | 0.09
4: H8-N1-C2-O3 4°; N1-C2-C4-C5 -175°; C2-C4-C5-N6 -65°; C4-C5-N6-H13 64°; C4-C5-N7-H15 -169°; hydrogen bond N6-H···O3 2.21 Å | 0.73
5: H8-N1-C2-O3 -4°; N1-C2-C4-C5 30°; C2-C4-C5-N6 164°; C4-C5-N6-H13 179°; C4-C5-N7-H15 178°; hydrogen bond N1-H···N7 2.05 Å | 0.76

NC(=O)C[C@H](N)Oc1ccccc1

1: H14-N1-C2-O3 -175°; N1-C2-C4-C5 33°; C2-C4-C5-N6 -71°; C4-C5-N6-H19 -179°; C4-C5-O7-C8 -169°; hydrogen bond N1-H···N6 2.10 Å | 0.00
2: H14-N1-C2-O3 5°; N1-C2-C4-C5 -39°; C2-C4-C5-N6 -166°; C4-C5-N6-H19 -56°; C4-C5-O7-C8 -170° | 0.84
3: H14-N1-C2-O3 -166°; N1-C2-C4-C5 -138°; C2-C4-C5-N6 -173°; C4-C5-N6-H19 -65°; C4-C5-O7-C8 -153° | 1.06
4: H14-N1-C2-O3 -168°; N1-C2-C4-C5 35°; C2-C4-C5-N6 53°; C4-C5-N6-H19 -60°; C4-C5-O7-C8 -82° | 1.36
5: H14-N1-C2-O3 -161°; N1-C2-C4-C5 -95°; C2-C4-C5-N6 -176°; C4-C5-N6-H19 -61°; C4-C5-O7-C8 -111° | 1.82

NC(=O)C[C@H](N)[N+](=O)[O-]

1: H10-N1-C2-O3 6°; N1-C2-C4-C5 158°; C2-C4-C5-N6 68°; C4-C5-N6-H15 -179°; C4-C5-N7-O8 -33°; hydrogen bond N6-H···O3 2.15 Å | 0.00
2: H10-N1-C2-O3 -174°; N1-C2-C4-C5 34°; C2-C4-C5-N6 -72°; C4-C5-N6-H15 -64°; C4-C5-N7-O8 97°; hydrogen bond N1-H···N6 2.13 Å | 0.97
3: H10-N1-C2-O3 -162°; N1-C2-C4-C5 -149°; C2-C4-C5-N6 -174°; C4-C5-N6-H15 -59°; C4-C5-N7-O8 10° | 1.71
4: H10-N1-C2-O3 3°; N1-C2-C4-C5 -81°; C2-C4-C5-N6 59°; C4-C5-N6-H15 173°; C4-C5-N7-O8 -73° | 3.46
5: H10-N1-C2-O3 -2°; N1-C2-C4-C5 179°; C2-C4-C5-N6 -67°; C4-C5-N6-H15 67°; C4-C5-N7-O8 -90° | 3.88

NC(=O)C[C@H](N)c1ccc(Cl)cc1

1: H14-N1-C2-O3 175°; N1-C2-C4-C5 172°; C2-C4-C5-N6 -63°; C4-C5-N6-H19 68°; C4-C5-C7-C8 81°; hydrogen bond N6-H···O3 2.29 Å | 0.00
=====

Copy the lines before this exactly.

Conformers, calculated (gas phase, atoms numbered as in the SMILES, hydrogens last, ±0.1 kcal/mol)

NC(=O)C[C@H](N)[C@H]1CO1

conformer: shape | relative energy (kcal/mol)
1: H10-N1-C2-O3 -162°; N1-C2-C4-C5 -58°; C2-C4-C5-N6 68°; C4-C5-N6-H15 75°; C4-C5-C7-C8 95°; hydrogen bond N1-H···N6 2.11 Å | 0.00
2: H10-N1-C2-O3 -180°; N1-C2-C4-C5 35°; C2-C4-C5-N6 -71°; C4-C5-N6-H15 -175°; C4-C5-C7-C8 95°; hydrogen bond N1-H···N6 2.07 Å | 0.18
3: H10-N1-C2-O3 7°; N1-C2-C4-C5 175°; C2-C4-C5-N6 -65°; C4-C5-N6-H15 71°; C4-C5-C7-C8 91° | 0.62
4: H10-N1-C2-O3 178°; N1-C2-C4-C5 -178°; C2-C4-C5-N6 -66°; C4-C5-N6-H15 -178°; C4-C5-C7-C8 -141°; hydrogen bond N6-H···O3 2.25 Å | 0.82
5: H10-N1-C2-O3 -173°; N1-C2-C4-C5 29°; C2-C4-C5-N6 -69°; C4-C5-N6-H15 -179°; C4-C5-C7-C8 -143°; hydrogen bond N1-H···N6 2.07 Å | 1.17

NC(=O)C[C@H](N)[C@@H]1CO1

1: H10-N1-C2-O3 0°; N1-C2-C4-C5 36°; C2-C4-C5-N6 -70°; C4-C5-N6-H15 -63°; C4-C5-C7-C8 -101°; hydrogen bond N1-H···N6 2.06 Å | 0.00
2: H10-N1-C2-O3 -6°; N1-C2-C4-C5 -48°; C2-C4-C5-N6 68°; C4-C5-N6-H15 68°; C4-C5-C7-C8 -98°; hydrogen bond N1-H···N6 2.07 Å | 0.24
3: H10-N1-C2-O3 3°; N1-C2-C4-C5 46°; C2-C4-C5-N6 -71°; C4-C5-N6-H15 -75°; C4-C5-C7-C8 148°; hydrogen bond N1-H···N6 2.07 Å | 0.40
4: H10-N1-C2-O3 -5°; N1-C2-C4-C5 165°; C2-C4-C5-N6 -61°; C4-C5-N6-H15 60°; C4-C5-C7-C8 149° | 1.07
5: H10-N1-C2-O3 172°; N1-C2-C4-C5 175°; C2-C4-C5-N6 -65°; C4-C5-N6-H15 -174°; C4-C5-C7-C8 -97° | 1.11

NC(=O)CC(N)N

1: H8-N1-C2-O3 173°; N1-C2-C4-C5 47°; C2-C4-C5-N6 -72°; C4-C5-N6-H13 171°; C4-C5-N7-H15 -56°; hydrogen bond N1-H···N6 2.08 Å | 0.00
2: H8-N1-C2-O3 3°; N1-C2-C4-C5 47°; C2-C4-C5-N6 -72°; C4-C5-N6-H13 -67°; C4-C5-N7-H15 -54°; hydrogen bond N1-H···N6 2.08 Å | 0.08
3: H8-N1-C2-O3 -175°; N1-C2-C4-C5 -178°; C2-C4-C5-N6 64°; C4-C5-N6-H13 173°; C4-C5-N7-H15 -174°; hydrogen bond N6-H···O3 2.30 Å; hydrogen bond N7-H···O3 2.29 Å | 0.09
4: H8-N1-C2-O3 4°; N1-C2-C4-C5 -175°; C2-C4-C5-N6 -65°; C4-C5-N6-H13 64°; C4-C5-N7-H15 -169°; hydrogen bond N6-H···O3 2.21 Å | 0.73
5: H8-N1-C2-O3 -4°; N1-C2-C4-C5 30°; C2-C4-C5-N6 164°; C4-C5-N6-H13 179°; C4-C5-N7-H15 178°; hydrogen bond N1-H···N7 2.05 Å | 0.76

NC(=O)C[C@H](N)Oc1ccccc1

1: H14-N1-C2-O3 -175°; N1-C2-C4-C5 33°; C2-C4-C5-N6 -71°; C4-C5-N6-H19 -179°; C4-C5-O7-C8 -169°; hydrogen bond N1-H···N6 2.10 Å | 0.00
2: H14-N1-C2-O3 5°; N1-C2-C4-C5 -39°; C2-C4-C5-N6 -166°; C4-C5-N6-H19 -56°; C4-C5-O7-C8 -170° | 0.84
3: H14-N1-C2-O3 -166°; N1-C2-C4-C5 -138°; C2-C4-C5-N6 -173°; C4-C5-N6-H19 -65°; C4-C5-O7-C8 -153° | 1.06
4: H14-N1-C2-O3 -168°; N1-C2-C4-C5 35°; C2-C4-C5-N6 53°; C4-C5-N6-H19 -60°; C4-C5-O7-C8 -82° | 1.36
5: H14-N1-C2-O3 -161°; N1-C2-C4-C5 -95°; C2-C4-C5-N6 -176°; C4-C5-N6-H19 -61°; C4-C5-O7-C8 -111° | 1.82

NC(=O)C[C@H](N)[N+](=O)[O-]

1: H10-N1-C2-O3 6°; N1-C2-C4-C5 158°; C2-C4-C5-N6 68°; C4-C5-N6-H15 -179°; C4-C5-N7-O8 -33°; hydrogen bond N6-H···O3 2.15 Å | 0.00
2: H10-N1-C2-O3 -174°; N1-C2-C4-C5 34°; C2-C4-C5-N6 -72°; C4-C5-N6-H15 -64°; C4-C5-N7-O8 97°; hydrogen bond N1-H···N6 2.13 Å | 0.97
3: H10-N1-C2-O3 -162°; N1-C2-C4-C5 -149°; C2-C4-C5-N6 -174°; C4-C5-N6-H15 -59°; C4-C5-N7-O8 10° | 1.71
4: H10-N1-C2-O3 3°; N1-C2-C4-C5 -81°; C2-C4-C5-N6 59°; C4-C5-N6-H15 173°; C4-C5-N7-O8 -73° | 3.46
5: H10-N1-C2-O3 -2°; N1-C2-C4-C5 179°; C2-C4-C5-N6 -67°; C4-C5-N6-H15 67°; C4-C5-N7-O8 -90° | 3.88

NC(=O)C[C@H](N)c1ccc(Cl)cc1

1: H14-N1-C2-O3 175°; N1-C2-C4-C5 172°; C2-C4-C5-N6 -63°; C4-C5-N6-H19 68°; C4-C5-C7-C8 81°; hydrogen bond N6-H···O3 2.29 Å | 0.00

Store website URL hit count in elastic search - elasticsearch

I want to keep a record of pages requested by users. Additionally, I have to store count of each page requested. I am currently storing my website page visits of users by updating an index in elastic search.
I do this by updating a document which is similar to
userid : 'id1234',
url : '',
count : 23,
Here, count of '23' is the total number of time the URL was requested by user with id 'id1234'.
To achieve this, I retrieve the document, increment the present count, and re-push again. My questions is that is it possible to do this with a single query?
I saw a similar approach using scripts here.
Can we do this without scripts?

Elasticsearch is not well suited for Updates. So, even if it was possible to do an update like this, it was first deleting the record, then adding it (the whole document) and reindexing.
Probably the closest thing here is using partial update feature:
Here is an example from a documentation:
POST /metrics/users/1/_update
"script" : "ctx._source.count+=1"
But you've mentioned it in the question ( The link to the relevant document is available here)
But if you were using scripts, the problem still is that it's relatively slow


Fetch data less than a score in Elasticsearch

I am trying to make an Instagram like Explore page using Elasticsearch. The contents are scored based on time as well as number of likes. Since, the content likes are frequently updated, pagination is difficult using From/Size and Search After. Suppose, I fetched first 10 posts using From 0, Size 10. Another 10 posts scored more likes by the time I'm trying to fetch the second page in pagination. Now, I have the same posts that I fetched in first pagination at positions 10 to 20. This will create lot of duplicate in my explore page.
I am more concerned about avoiding duplicates in pagination than missing some content, because if the user refresh explore page, the top contents will be displayed again. The best way I think is to fetch all posts below a particular score. Is there anything like a max_score api. If not, how can i solve this problem?

Elasticsearch : search for sets of items instead of items

I created a website where I log users actions: visit page, download document, log in, etc. Each action is timestamped, attached to a user and indexed in Elasticsearch
I would like to recognize predefined patterns in thoses actions. eg:
find users who visited this page, this other page and downloaded 2 documents in the last 3 weeks
find users who logged in and visited at least 5 pages in the same day
The problem I have is I always used ES to find items that match criterias but never to find set of items.
How would you start to solve this problem ?
Thank you for your help.
For the second query I would suggest aggregations (like SQL GROUP BY): count the number of page visits aggregated per user and day.
And then add conditions on these aggregated results (like SQL HAVING)
To filter on aggregation results I found this (not tested or tried to understand:):
Hope it helps

Couchdb get the changed document with each change notification

I'm quite sure that I want to be notified with the inserted document by each insertion in the couch db.
something like this:
And I like the response to be something like the following:
Reconnecting to the database for giving the actual document by each notification can cause performance issues.
Can I define a view that return the actual document by each change?
There are 3 possible way to define if a document was just added:
You add a status field to your document with a specific status for new documents.
If the revision starts with a 1- but it's not 100% accurate according to this if you do replication.
In the changes response, check if the number of revision of the document is equal to one. If so, it means it was just added(best solution IMO)
If you want to query the _changes endpoint and directly get the newly inserted documents, you can use the approach #1 and use a filter function that only returns documents with status="new".
Otherwise, you should go with approach #3 and filter the _changes responses locally. Eg: your application would receive all changes and only handle documents with revisions array count equal to 1.
And as you mentioned, you want to receive the document, not only the _id and the _rev. To do so, you can simply add the query parameter: include_docs=true

Elasticsearch Jest update a whole document

I have an elasticsearch server which i'm accessing via a java server using the Jest client and i was looking for the best way to update multiple fields of a document each time.
I have looked to the documentation so far, and i have found that there are two way for doing it :
Partial update via a script : i don't think it is suitable for multiple field update (because i don't know the modified fields).
Whole document update: via re-indexing the whole document.
My question is how could i update the whole document knowing that Jest provide only update via a script?
Is it the best way to delete a document and indexing the updated version?
Already answered this in the github issue you also opened but again:
You should use the second way you linked (Whole document update) and there is no special API for it, it's just a regular index request. So you can do it simply by sending your Index request against the id of the document you want to update.
For example assuming you have below document already indexed in Elasticsearch within index people, type food, id 9:
{"user": "kramer", "fav_food": "jello"}
Then you would do:
String source = "{\"user\": \"kramer\", \"fav_food\": \"pizza\"}";
JestResult result = client.execute(
new Index.Builder(source)

Updating filtered documents in elasticsearch

I want to know if there is a way to update elasticsearch documents after filtering them out.
Let's say I have a user collection with following documents:
{ "name":"u1","age":23},
{ "name":"u2","age":31},
{ "name":"u3","age":27},
{ "name":"u4","age":33}
Now what I need to do is update the names of all the users who have ages above 30.
Looking at a lot of documentation and searching for hours on google, including the following document
I couldn't find a way to do it. So if we look into the docs, we are providing the id of the document, so it doesn't suite my need. Is there a way to do this sort do this sort of stuff in Elasticsearch?
From the link you provided:
Note that as of this writing, updates can only be performed on a
single document at a time. In the future, Elasticsearch will provide
the ability to update multiple documents given a query condition (like
an SQL UPDATE-WHERE statement).
So, this is not supported at the moment. But you can consider taking a look at this plugin:
